Social bonds: their time to shine
Social bonds, as debt instruments that enable project financing with a positive social impact, have been gaining traction among issuers in recent years. In 2019, these kinds of issuances outpaced previous volume records, and issuance activity of this type will undoubtedly be driven by the COVID-19 pandemic in 2020. This is the view of analysts at BBVA Global Markets Research.

What are social bonds?
Since the expansion of the ESG (environment, social, and governance) bond market in recent years, social bonds have been a small but growing portion of the market. These bonds are used to finance projects or assets that result in a positive social outcome, such as loans to SMEs for employment generation in lower-income regions, loans to social housing projects, and financing the delivery of healthcare.
The development of the social bond principles in June 2016 by the International Capital Markets Association (ICMA) was a key turning point in the development of this segment of the ESG bond market, because they provide global guidelines and standards for social bond issuance.
Issuance of social bonds already reaching record levels in 2020
The issuance of green, social, and sustainable bonds has seen a year-on-year increase of 23 percent, with $84 billion in global issuances in the first four months of the year.
In previous years, social and sustainable bonds represented 20 percent of the total ESG issuance, driven both by investor demand and by the availability of eligible assets to be financed with these instruments. So far in 2020, this number has risen to 40 percent of total issuances, with social issuances representing 25 percent of this ESG bond total.
Issuers of social bonds have traditionally been from the finance or public sectors. In fact, the public sector is primarily responsible for this significant increase in activity, having issued $14 billion of the total $19 billion issued in 2020.
Coronavirus response brings these instruments more into focus
The extraordinary stimulus that has been introduced as a response to the spread of COVID-19 will require significant funding. It could be the time, with these extraordinary circumstances, for social bonds to come into their own.
+++
## Crystal structures (calculated, machine-learned potential, ±0.7 kcal/mol per atom)

Li3Fe8B8O24
Space group P1 (No. 1), 43 atoms in the conventional cell
Cell: a = 5.153 Å, b = 9.001 Å, c = 9.826 Å, α = 89.42 °, β = 89.68 °, γ = 89.06 °
Li ×1 at 0.1510 0.1676 0.6371; neighbours 5 O at 1.91–2.29 Å
Li ×1 at 0.3417 0.3273 0.3740; neighbours 5 O at 1.90–2.38 Å
Li ×1 at 0.6758 0.6734 0.1375; neighbours 5 O at 1.93–2.31 Å
Fe ×1 at 0.1661 0.8278 0.6287; neighbours 5 O at 1.85–2.06 Å
Fe ×1 at 0.1799 0.4960 0.1303; neighbours 5 O at 1.86–2.04 Å
Fe ×1 at 0.3241 0.9933 0.8792; neighbours 5 O at 1.86–2.06 Å
Fe ×1 at 0.3366 0.6631 0.3789; neighbours 5 O at 1.91–2.16 Å
Fe ×1 at 0.6450 0.3485 0.6314; neighbours 5 O at 1.94–2.15 Å
Fe ×1 at 0.6686 0.0101 0.1313; neighbours 5 O at 1.90–2.03 Å
Fe ×1 at 0.8438 0.1544 0.3817; neighbours 5 O at 1.93–2.19 Å
Fe ×1 at 0.8305 0.5009 0.8732; neighbours 5 O at 1.86–2.14 Å
B ×1 at 0.1487 0.4980 0.6249; neighbours 3 O at 1.36–1.38 Å
B ×1 at 0.1602 0.8316 0.1246; neighbours 3 O at 1.35–1.39 Å
B ×1 at 0.3409 0.0030 0.3877; neighbours 3 O at 1.36–1.38 Å
B ×1 at 0.3382 0.6648 0.8869; neighbours 3 O at 1.35–1.39 Å
B ×1 at 0.6704 0.0015 0.6355; neighbours 3 O at 1.34–1.42 Å
B ×1 at 0.6848 0.3323 0.1341; neighbours 3 O at 1.36–1.40 Å
B ×1 at 0.8282 0.4929 0.3657; neighbours 3 O at 1.35–1.41 Å
B ×1 at 0.8200 0.1691 0.8748; neighbours 3 O at 1.36–1.39 Å
O ×1 at 0.0945 0.4879 0.3337; neighbours 1 B at 1.41 Å, 1 Li at 1.95 Å, 2 Fe at 2.04–2.08 Å
O ×1 at 0.0743 0.1414 0.8476; neighbours 1 B at 1.36 Å, 1 Fe at 1.86 Å, 1 Li at 2.11 Å
O ×1 at 0.2205 0.7918 0.8338; neighbours 1 B at 1.38 Å, 2 Fe at 1.95–2.06 Å
O ×1 at 0.2381 0.8705 0.4318; neighbours 1 B at 1.38 Å, 2 Fe at 2.00 Å
O ×1 at 0.2131 0.1341 0.4089; neighbours 1 B at 1.36 Å, 2 Li at 1.90–2.29 Å, 1 Fe at 1.93 Å
O ×1 at 0.1822 0.5475 0.9275; neighbours 1 B at 1.39 Å, 2 Fe at 1.95–2.04 Å
O ×1 at 0.2720 0.3648 0.6109; neighbours 1 B at 1.36 Å, 2 Li at 1.91–2.38 Å, 1 Fe at 1.94 Å
O ×1 at 0.3141 0.9473 0.0792; neighbours 1 B at 1.39 Å, 2 Fe at 1.99 Å
O ×1 at 0.2688 0.6276 0.5845; neighbours 1 B at 1.38 Å, 2 Fe at 1.92–2.07 Å
O ×1 at 0.2872 0.7005 0.1633; neighbours 1 B at 1.39 Å, 2 Fe at 1.96–2.16 Å, 1 Li at 2.03 Å
O ×1 at 0.4258 0.3457 0.1568; neighbours 1 B at 1.36 Å, 1 Fe at 1.86 Å, 1 Li at 2.18 Å
O ×1 at 0.4048 0.9980 0.6731; neighbours 1 B at 1.42 Å, 1 Li at 2.02 Å, 2 Fe at 2.03–2.06 Å
O ×1 at 0.5824 0.0028 0.3257; neighbours 1 B at 1.38 Å, 2 Fe at 1.96–2.02 Å
O ×1 at 0.5965 0.6561 0.9072; neighbours 1 B at 1.35 Å, 1 Fe at 1.86 Å, 1 Li at 2.31 Å
O ×1 at 0.7050 0.3043 0.8449; neighbours 1 B at 1.38 Å, 2 Fe at 1.92–2.15 Å
O ×1 at 0.7158 0.3667 0.4188; neighbours 1 B at 1.38 Å, 1 Li at 2.02 Å, 2 Fe at 2.05–2.12 Å
O ×1 at 0.6898 0.6171 0.3362; neighbours 1 B at 1.35 Å, 1 Fe at 1.91 Å, 1 Li at 2.01 Å
O ×1 at 0.6642 0.0584 0.9294; neighbours 1 B at 1.39 Å, 2 Fe at 1.93–2.03 Å
O ×1 at 0.8231 0.4547 0.0868; neighbours 1 B at 1.40 Å, 2 Fe at 1.93–2.14 Å, 1 Li at 2.16 Å
O ×1 at 0.8179 0.8771 0.6417; neighbours 1 B at 1.34 Å, 1 Fe at 1.85 Å
O ×1 at 0.7687 0.1359 0.5941; neighbours 1 B at 1.38 Å, 1 Li at 2.04 Å, 2 Fe at 2.04–2.13 Å
O ×1 at 0.8169 0.2023 0.1635; neighbours 1 B at 1.37 Å, 2 Fe at 1.93–2.19 Å
O ×1 at 0.8990 0.8435 0.1274; neighbours 1 B at 1.35 Å, 1 Fe at 1.90 Å, 1 Li at 1.93 Å
O ×1 at 0.8999 0.5086 0.6771; neighbours 1 B at 1.38 Å, 2 Fe at 1.96–2.02 Å
Volume 455.7 Å³ per formula unit, formation energy -2147 kcal/mol

---

Li6FeB3O9
+++
Fifteen instruments labeled social and sustainable with some mention of a response to COVID-19 in their use of proceeds have already been issued, mainly by the IFC and other public sector bodies in Europe. The regional government of Madrid was the first Spanish entity to issue a social bond to fund coronavirus related projects with a €52 million private placement in April. BBVA acted as the sole advisory bank and bookrunner for the issuance.
Analysts at BBVA Global Markets Research expect that social bond issuances will continue to see increased volumes given that banks and public financing institutions, aiming to overcome the COVID-19 crisis, will continue to fund the stimulus and economic recovery programs that will be announced in the coming months.